Christmas Lottery
Alt accounts:ToriTran
Timezone:UTC pacific time(US)
Best mods:Wushu,aikido
Why i want to join:Titan seems like a good clan that's suitable for me
Online activity 1/10:9/10
Forum activity 1/10:7/10
Last edited by ShadowCut; Nov 26, 2011 at 07:26 PM.
Originally Posted by Tay View Post
/invade okay so user gaziu kicked and deoped me during a clan war I just want you to see the snaps


Just so you know because of this the ToP clan will be disbanned and gaziu will get a ban

"Behaviour like kicking a rival, fspec him or any other form of abuse, will result on clan disband and ban to the infractor"

Good day

As Co-Ldr of Top I'm realy sorry for it, he didn't tell us about CW, so it's not our fault. He 's baned and kicked from clan, but why the clan has to suffer for his stupidity?
As Tay and Doxin knows, I was on first clan war.
Atmosphere was... not so nice, but pretty normal, I didn't use any "fuck" or something, you too. (you just said that I'm shoveling but nevermind )

Unrelated to the article above, a table of results:
=====
# Crystal structures (calculated, ±0.03 eV/atom)

Li12Mn2Fe3O16
Space group P1 (No. 1), 33 atoms in the conventional cell
Cell: a = 5.691 Å, b = 5.696 Å, c = 9.454 Å, α = 91.38 °, β = 90.26 °, γ = 119.04 °
Li ×1 at 0.8421 0.6882 0.0421; neighbours 6 O at 1.95–2.11 Å
Li ×1 at 0.9915 0.0198 0.4858; neighbours 4 O at 1.82–1.87 Å
Li ×1 at 0.8135 0.1524 0.7713; neighbours 6 O at 1.96–2.30 Å
Li ×1 at 0.1735 0.3548 0.2663; neighbours 6 O at 1.94–2.24 Å
Li ×1 at 0.1960 0.4205 0.5202; neighbours 5 O at 1.90–2.25 Å
Li ×1 at 0.8419 0.1804 0.0209; neighbours 6 O at 1.94–2.24 Å
Li ×1 at 0.3172 0.1552 0.7717; neighbours 6 O at 1.99–2.20 Å
Li ×1 at 0.3048 0.6264 0.7652; neighbours 6 O at 2.01–2.31 Å
Li ×1 at 0.3549 0.1869 0.0155; neighbours 6 O at 1.93–2.43 Å
Li ×1 at 0.6206 0.7996 0.5582; neighbours 6 O at 1.84–2.39 Å
Li ×1 at 0.6825 0.3582 0.2553; neighbours 6 O at 2.00–2.30 Å
Li ×1 at 0.1605 0.8094 0.5625; neighbours 6 O at 1.83–2.34 Å
Mn ×1 at 0.6326 0.3000 0.5308; neighbours 6 O at 1.77–2.31 Å
Mn ×1 at 0.3344 0.6725 0.0164; neighbours 6 O at 1.77–2.06 Å
Fe ×1 at 0.6582 0.8440 0.2790; neighbours 6 O at 1.83–1.94 Å
Fe ×1 at 0.8185 0.6534 0.7872; neighbours 6 O at 1.76–2.12 Å
Fe ×1 at 0.1743 0.8506 0.2783; neighbours 6 O at 1.86–2.15 Å
O ×1 at 0.8074 0.1646 0.3998; neighbours 5 Li at 1.82–2.39 Å, 1 Fe at 1.94 Å, 1 Mn at 1.96 Å
O ×1 at 0.1800 0.3601 0.9225; neighbours 1 Mn at 1.77 Å, 5 Li at 1.93–2.30 Å
O ×1 at 0.4978 0.0160 0.6395; neighbours 1 Mn at 1.77 Å, 5 Li at 1.83–2.31 Å
O ×1 at 0.5118 0.5522 0.1567; neighbours 1 Fe at 1.83 Å, 4 Li at 1.99–2.23 Å, 1 Mn at 1.99 Å
O ×1 at 0.3219 0.1611 0.4039; neighbours 5 Li at 1.83–2.34 Å, 1 Fe at 1.92 Å, 1 Mn at 1.94 Å
O ×1 at 0.6465 0.8188 0.9041; neighbours 1 Mn at 1.90 Å, 1 Fe at 1.98 Å, 4 Li at 2.08–2.13 Å
O ×1 at 0.6836 0.3696 0.8929; neighbours 1 Fe at 1.76 Å, 5 Li at 2.03–2.14 Å
O ×1 at 0.9535 0.4751 0.6413; neighbours 4 Li at 1.86–2.09 Å, 1 Mn at 1.89 Å, 1 Fe at 2.06 Å
O ×1 at 0.3371 0.6979 0.3860; neighbours 2 Fe at 1.86–1.91 Å, 4 Li at 1.90–2.19 Å
O ×1 at 0.0388 0.5557 0.1537; neighbours 1 Fe at 1.86 Å, 4 Li at 1.95–2.22 Å, 1 Mn at 1.98 Å
O ×1 at 0.4880 0.4720 0.6428; neighbours 4 Li at 1.84–2.02 Å, 1 Mn at 1.87 Å, 1 Fe at 2.12 Å
O ×1 at 0.1720 0.8235 0.9057; neighbours 1 Mn at 1.87 Å, 4 Li at 2.06–2.11 Å, 1 Fe at 2.07 Å
O ×1 at 0.8102 0.6792 0.3965; neighbours 4 Li at 1.87–2.34 Å, 2 Fe at 1.92–2.15 Å, 1 Mn at 2.31 Å
O ×1 at 0.5102 0.0023 0.1522; neighbours 2 Fe at 1.93–2.07 Å, 3 Li at 2.00–2.12 Å, 1 Mn at 2.06 Å
O ×1 at 0.9618 0.9458 0.6744; neighbours 1 Fe at 1.83 Å, 5 Li at 1.83–2.01 Å
O ×1 at 0.9874 0.9945 0.1815; neighbours 2 Fe at 1.88–1.89 Å, 4 Li at 1.94–2.43 Å
Volume 267.8 Å³ per formula unit, formation energy −1.916 eV/atom

Li2MnFeO4
Space group P-1 (No. 2), 8 atoms in the conventional cell
Cell: a = 2.976 Å, b = 5.032 Å, c = 5.046 Å, α = 107.91 °, β = 91.62 °, γ = 92.40 °
Li ×1 at 0.0000 0.0000 0.0000; neighbours 6 O at 2.07–2.26 Å
Li ×1 at 0.5000 0.5000 0.0000; neighbours 6 O at 2.12–2.15 Å
Mn ×1 at 0.5000 0.0000 0.5000; neighbours 6 O at 1.92–2.22 Å
Fe ×1 at 0.0000 0.5000 0.5000; neighbours 6 O at 1.99–2.07 Å
O ×2 at 0.0396 0.7527 0.2641; neighbours 2 Mn at 1.92–2.22 Å, 1 Fe at 1.99 Å, 3 Li at 2.09–2.15 Å
O ×2 at 0.4832 0.2531 0.2763; neighbours 1 Mn at 1.95 Å, 2 Fe at 2.02–2.07 Å, 3 Li at 2.07–2.26 Å
Volume 71.8 Å³ per formula unit, formation energy −2.071 eV/atom

Li3MnFe3O8
Space group P6_3mc (No. 186), 30 atoms in the conventional cell
Cell: a = 5.769 Å, c = 9.383 Å
=====

I fought only one fight in second clan war, and everything was normal, Gaziu acted normal.
I am really disappointed because of his behavior, I would never let him do such a thing. That was really careless and now I can see that he don't care about us - he raged and have done a thing that can disband our clan (!!what a stupidity!!).

As Miroke says we already kicked him for that.

We are really sorry for his behavior, now we can see who he is in real. That shows, that we can't always believe in people.

-- calculated results --
<<<
Crystal structures (computed, ±1.5 kcal/mol per atom)

### TmPaRu2
Space group Fm-3m (No. 225), 16 atoms in the conventional cell
Cell: a = 6.753 Å
Tm ×4 at 0.0000 0.5000 0.0000; neighbours 8 Ru at 2.92 Å, 6 Pa at 3.38 Å
Pa ×4 at 0.0000 0.0000 0.0000; neighbours 8 Ru at 2.92 Å, 6 Tm at 3.38 Å, 12 Pa at 4.77 Å
Ru ×8 at 0.7500 0.7500 0.7500; neighbours 4 Tm at 2.92 Å, 4 Pa at 2.92 Å, 6 Ru at 3.38 Å
Volume 77.0 Å³ per formula unit, formation energy -44 kcal/mol

---

### Na2ZrSnSi2SO12
Space group P1 (No. 1), 114 atoms in the conventional cell
Cell: a = 8.898 Å, b = 8.900 Å, c = 22.228 Å, α = 89.18 °, β = 89.12 °, γ = 60.15 °
Na: neighbours 6 to 8 O at 2.28–3.04 Å
Zr: neighbours 6 O at 1.97–2.26 Å
Si: neighbours 4 O at 1.60–1.64 Å
Sn: neighbours 6 O at 1.92–2.23 Å
S: neighbours 4 O at 1.45–1.48 Å
O: neighbours 0 to 1 S at 1.45–1.48 Å, 0 to 1 Zr at 1.97–2.26 Å, 0 to 1 Si at 1.60–1.64 Å, 0 to 2 Na at 2.28–3.04 Å, 0 to 1 Sn at 1.92–2.23 Å
Volume 254.4 Å³ per formula unit, formation energy -1126 kcal/mol

---

### CdCu10Fe4Sn5Se20
Space group C2 (No. 5), 80 atoms in the conventional cell
Cell: a = 12.628 Å, b = 5.727 Å, c = 25.520 Å, β = 90.78 °
Cd ×2 at 0.5000 0.5011 0.0000; neighbours 4 Se at 2.62 Å
Fe ×4 at 0.2975 0.4995 0.2021; neighbours 4 Se at 2.46 Å
Fe ×4 at 0.0994 0.4997 0.4006; neighbours 4 Se at 2.46 Å
Cu ×4 at 0.1993 0.4983 0.0520; neighbours 4 Se at 2.41 Å
Cu ×4 at 0.3004 0.0000 0.4507; neighbours 4 Se at 2.41 Å
Cu ×4 at 0.4985 0.9989 0.2515; neighbours 4 Se at 2.42 Å
Cu ×4 at 0.4010 0.5027 0.8467; neighbours 4 Se at 2.41 Å
Cu ×4 at 0.1012 0.9997 0.6491; neighbours 4 Se at 2.42 Å
Sn ×4 at 0.1029 0.5008 0.8971; neighbours 4 Se at 2.54 Å
Sn ×4 at 0.1991 0.9995 0.3019; neighbours 4 Se at 2.55 Å
Sn ×2 at 0.5000 0.4995 0.5000; neighbours 4 Se at 2.55 Å
Se ×4 at 0.2593 0.7581 0.8729; neighbours 2 Cu at 2.41 Å, 1 Fe at 2.46 Å, 1 Sn at 2.55 Å
Se ×4 at 0.0577 0.7464 0.0808; neighbours 2 Cu at 2.41 Å, 1 Sn at 2.54 Å, 1 Cd at 2.62 Å
Se ×4 at 0.3557 0.2552 0.2765; neighbours 2 Cu at 2.42 Å, 1 Fe at 2.46 Å, 1 Sn at 2.55 Å
Se ×4 at 0.1569 0.2552 0.4750; neighbours 2 Cu at 2.41 Å, 1 Fe at 2.46 Å, 1 Sn at 2.55 Å
Se ×4 at 0.4581 0.7556 0.6739; neighbours 2 Cu at 2.42 Å, 1 Fe at 2.46 Å, 1 Sn at 2.55 Å
Se ×4 at 0.1634 0.2609 0.9759; neighbours 2 Cu at 2.41 Å, 1 Sn at 2.54 Å, 1 Cd at 2.62 Å
Se ×4 at 0.4515 0.7412 0.1798; neighbours 2 Cu at 2.41 Å, 1 Fe at 2.46 Å, 1 Sn at 2.55 Å
Se ×4 at 0.2539 0.7422 0.3791; neighbours 2 Cu at 2.42 Å, 1 Fe at 2.46 Å, 1 Sn at 2.55 Å
Se ×4 at 0.0547 0.7426 0.5774; neighbours 2 Cu at 2.41 Å, 1 Fe at 2.46 Å, 1 Sn at 2.55 Å
Se ×4 at 0.3559 0.2430 0.7754; neighbours 2 Cu at 2.41 Å, 1 Fe at 2.46 Å, 1 Sn at 2.55 Å
Volume 922.8 Å³ per formula unit, formation energy -391 kcal/mol


Relaxed crystal structure (calculated, ±0.7 kcal/mol per atom)

### NiV2P3O12
Space group R-3 (No. 148), 108 atoms in the conventional cell
Cell: a = 8.468 Å, c = 20.225 Å
V ×6 at 0.6667 0.3333 0.4736; neighbours 6 O at 1.93–2.02 Å
V ×6 at 0.6667 0.3333 0.6897; neighbours 6 O at 1.84–1.98 Å
Ni ×3 at 0.3333 0.6667 0.6667; neighbours 6 O at 2.10 Å
Ni ×3 at 0.6667 0.3333 0.8333; neighbours 6 O at 2.13 Å
P ×18 at 0.2944 0.2935 0.7500; neighbours 4 O at 1.50–1.55 Å
O ×18 at 0.4709 0.1490 0.6455; neighbours 1 P at 1.54 Å, 1 V at 1.84 Å
O ×18 at 0.3138 0.4818 0.7396; neighbours 1 P at 1.53 Å, 1 V at 2.02 Å, 1 Ni at 2.10 Å
O ×18 at 0.1955 0.1979 0.8118; neighbours 1 P at 1.50 Å, 1 V at 1.93 Å
>>>

Only thing we can do now is to say "sorry". We are not like a Gaziu.

I am Co-Ldr too btw. : )
Really the cheapest items in the market. Check it
Belt: Brown
Rank: 67
Qi: 765
Alt accounts: None
Timezone: North American Eastern
Best Mods: Wushu, Judo, Running, Spar, Katana, Twinsword, Akido
Why you want to join: I want to join because I believe I can contribute in many ways such as art, tc, respect, etc.
Online Activity 1/10: 9.8
Forum Activity 1/10: 8
Last edited by idklool; Nov 28, 2011 at 01:00 AM.
Belt: Orange
Qi: 50
Alt accounts: Tidaltrickster
Timezone: Gmt - 2
Best Mods: Sw4.tbm (ranked nr 1) and sumoaikidobox:tbm and also judo and aikido
Why you want to join: I wanna learn from the best fight like a pro and help calm reatch nr 1 and
Online Activity 1/10: 8/10
Forum Activity 1/10:7/10

BTW: if clan have any bank i can donate 1.5 k tc ore 2k tc just say if u have and ill donate tc
recrutme please
Alt accounts:none
Best Mods:aikido and aikidobigdojo
Why you want to join:
Online Activity 1/10:try to every day
Forum Activity 1/10:try to every day